____________
## Crystal structure (calculated, from a machine-learned potential, ±0.7 kcal/mol per atom)

### Li2CrPO6
Space group Pna2_1 (No. 33), 40 atoms in the conventional cell
Cell: a = 10.000 Å, b = 4.591 Å, c = 8.572 Å
Li ×4 at 0.0938 0.0129 0.3105; neighbours 6 O at 1.98–2.31 Å
Li ×4 at 0.1361 0.5410 0.6263; neighbours 6 O at 1.96–2.22 Å
Cr ×4 at 0.1114 0.4880 0.9986; neighbours 6 O at 1.61–2.25 Å
P ×4 at 0.2165 0.0847 0.8070; neighbours 4 O at 1.51–1.56 Å
O ×4 at 0.0099 0.2889 0.4691; neighbours 1 Cr at 1.61 Å, 2 Li at 2.04–2.18 Å
O ×4 at 0.0518 0.2484 0.1239; neighbours 1 Cr at 1.65 Å, 2 Li at 1.98–2.11 Å
O ×4 at 0.0755 0.2281 0.8106; neighbours 1 P at 1.56 Å, 2 Li at 2.02–2.22 Å, 1 Cr at 2.04 Å
O ×4 at 0.2162 0.7402 0.4467; neighbours 1 P at 1.55 Å, 2 Li at 1.96–2.10 Å, 1 Cr at 2.11 Å
O ×4 at 0.2163 0.7558 0.8168; neighbours 1 P at 1.51 Å, 2 Li at 2.07–2.20 Å, 1 Cr at 2.25 Å
O ×4 at 0.2154 0.6954 0.1564; neighbours 1 P at 1.55 Å, 1 Cr at 1.95 Å, 2 Li at 2.19–2.31 Å
Volume 98.4 Å³ per formula unit, formation energy -529 kcal/mol

* * *

## Crystal structures (±3 kJ/mol per atom)

Li2CrP4O12
Space group P2_1/c (No. 14), 76 atoms in the conventional cell
Cell: a = 7.706 Å, b = 11.937 Å, c = 12.390 Å, β = 117.79 °
Li ×4 at 0.8912 0.0548 0.5494
Li ×4 at 0.7625 0.7422 0.2435
Cr ×4 at 0.2597 0.1667 0.9924
P ×4 at 0.0849 0.8388 0.6831
P ×4 at 0.9276 0.4212 0.5948
P ×4 at 0.6354 0.3352 0.1772
P ×4 at 0.4381 0.9340 0.1335
O ×4 at 0.2315 0.6289 0.8715
O ×4 at 0.0974 0.3465 0.6225
O ×4 at 0.0757 0.9213 0.5908
O ×4 at 0.1456 0.9020 0.8061
O ×4 at 0.7358 0.2420 0.2831
O ×4 at 0.6089 0.8604 0.1623
O ×4 at 0.9460 0.5444 0.5886
O ×4 at 0.9007 0.7737 0.6498
O ×4 at 0.7464 0.3749 0.4755
O ×4 at 0.4503 0.0531 0.1042
O ×4 at 0.6157 0.4343 0.2570
O ×4 at 0.5651 0.7950 0.4080
Volume 252.0 Å³ per formula unit, formation energy -4486 kJ/mol

Li2CrP4O12
Space group Cc (No. 9), 76 atoms in the conventional cell
Cell: a = 9.098 Å, b = 14.137 Å, c = 8.126 Å, β = 104.37 °
Li ×4 at 0.6695 0.7804 0.0231
Li ×4 at 0.2787 0.8782 0.3807
Cr ×4 at 0.4621 0.3717 0.2475
P ×4 at 0.8443 0.0812 0.3065
P ×4 at 0.6074 0.2044 0.1019
P ×4 at 0.3182 0.2081 0.4086
P ×4 at 0.1321 0.0694 0.1951
O ×4 at 0.8374 0.9765 0.3071
O ×4 at 0.8310 0.1328 0.4606
O ×4 at 0.7190 0.1173 0.1461
O ×4 at 0.1416 0.1132 0.0323
O ×4 at 0.6166 0.2627 0.2606
O ×4 at 0.4594 0.8305 0.5060
O ×4 at 0.4934 0.6139 0.2524
O ×4 at 0.4638 0.7966 0.0359
O ×4 at 0.3022 0.2729 0.2589
O ×4 at 0.6801 0.2704 0.9877
O ×4 at 0.2726 0.1030 0.3417
O ×4 at 0.1301 0.9636 0.2079
Volume 253.1 Å³ per formula unit, formation energy -4490 kJ/mol

Li3Cr2P3O12
Space group P1 (No. 1), 40 atoms in the conventional cell
Cell: a = 8.148 Å, b = 8.361 Å, c = 9.289 Å, α = 85.08 °, β = 77.12 °, γ = 66.76 °
Li ×1 at 0.9934 0.3002 0.1295
Li ×1 at 0.6692 0.4089 0.4582
Li ×1 at 0.9694 0.5193 0.7385
Li ×1 at 0.6824 0.2549 0.8045
Li ×1 at 0.1649 0.7328 0.4573
Li ×1 at 0.0703 0.7042 0.8546
Cr ×1 at 0.5093 0.6165 0.8230
Cr ×1 at 0.5183 0.0506 0.6293
Cr ×1 at 0.5067 0.7864 0.3441
Cr ×1 at 0.5060 0.4644 0.1357
P ×1 at 0.3275 0.8891 0.6743
P ×1 at 0.0673 0.1617 0.4045
P ×1 at 0.7226 0.6348 0.0422
P ×1 at 0.3203 0.3375 0.8959
P ×1 at 0.8367 0.9210 0.6689
P ×1 at 0.6175 0.1306 0.3443
O ×1 at 0.2548 0.7958 0.8106
O ×1 at 0.5407 0.8119 0.6899
O ×1 at 0.0459 0.9732 0.3737
O ×1 at 0.9163 0.3046 0.3434
O ×1 at 0.7722 0.4351 0.0677
O ×1 at 0.1954 0.0161 0.2678
O ×1 at 0.5181 0.6841 0.0235
O ×1 at 0.3214 0.8097 0.5328
O ×1 at 0.3119 0.5720 0.3012
____________

One line before this contains "0.5908". Quote it in full.

O ×4 at 0.0757 0.9213 0.5908